Pharmacists and safe opioid prescribing

Key Points
  • Pharmacists can advise patients about their medicines and can help improve safety, efficacy and adherence in medicines use.
  • Pharmacists should ensure that analgesics available ‘over the counter’ (OTC) containing codeine or dihydrocodeine are only used for acute pain of short duration (less than three days).
  • Pharmacists must ensure that the prescribed dose of medication is appropriate for an individual patient and that dose increases are proportionate to the current dose
  • Pharmacists are able to support monitoring of effectiveness and tolerability of opioids by carrying out Medicine Use Reviews (MURs)
  • By taking a proactive approach, pharmacists may highlight excessive/unusual doses and potential drug interactions and can request a review by the primary prescriber.


Pharmacists and safe opioid prescribing

Pharmacists are experts in medicines and are the most accessible community healthcare professional for many individuals. Pharmacists already offer (in addition to their core dispensing role) competencies and services relevant to the needs of people living with and receiving treatments for pain. Around 80% of the public already say that acute pain is a symptom/condition they would consult their pharmacist about.

Over the counter (OTC) analgesics containing codeine or dihydrocodeine in combination with other analgesics, such as paracetamol or ibuprofen, are intended for short-term use (no longer than three days) to minimise dependence and addiction. Concerns that codeine or dihydrocodeine containing analgesics are being taken regularly should be discussed with the patient and the patient should be encouraged to seek medical advice and access appropriate services.

A Medicine Use Review (MUR) is an advanced service offered by pharmacies in the United Kingdom and it is part of the current contract pharmacies hold with the National Health Service (NHS). An MUR is an opportunity for patients to discuss their medicines with a qualified pharmacist and provides:

  • A review of all medicines to see if there is any overlapping prescribing or drug interactions
  • Ability to give extra information on what medicines are for
  • Opportunity to discuss side effects of medicines
  • Identification of problems associated with medicines

[numbers from a calculation, not part of this piece]
'''
## Bond dissociation enthalpy by substituent, calculated (isolated molecules, 298.15 K, ±0.6 kcal/mol)

| substituent | molecule | product | bond dissociation enthalpy (kcal/mol) |
| --- | --- | --- | --- |
| tert-butyl | CC(C)(C)CNC(=O)NCC(F)(F)F | CC(C)(C)C[NH] + O=[C]NCC(F)(F)F | 95.6 |
| isopropyl | CC(C)CNC(=O)NCC(F)(F)F | CC(C)C[NH] + O=[C]NCC(F)(F)F | 95.6 |
| nitro | O=C(NC[N+](=O)[O-])NCC(F)(F)F | O=[C]NCC(F)(F)F + [NH]C[N+](=O)[O-] | 95.6 |
| vinyl | C=CCNC(=O)NCC(F)(F)F | C=CC[NH] + O=[C]NCC(F)(F)F | 95.9 |
| mercapto | O=C(NCS)NCC(F)(F)F | O=[C]NCC(F)(F)F + [NH]CS | 96.0 |
| methylthio | CSCNC(=O)NCC(F)(F)F | CSC[NH] + O=[C]NCC(F)(F)F | 96.2 |
| methylsulfonyl | CS(=O)(=O)CNC(=O)NCC(F)(F)F | CS(=O)(=O)C[NH] + O=[C]NCC(F)(F)F | 97.7 |
| acetamido | CC(=O)NCNC(=O)NCC(F)(F)F | CC(=O)NC[NH] + O=[C]NCC(F)(F)F | 99.2 |

| substituent | molecule | product | bond dissociation enthalpy (kcal/mol) |
| --- | --- | --- | --- |
| tert-butyl | CC(N)CC(C)(C)C | [CH2]C(N)CC(C)(C)C + [H] | 101.6 |
| hydroxy | CC(N)CO | [CH2]C(N)CO + [H] | 101.8 |
| isopropyl | CC(C)CC(C)N | [CH2]C(N)CC(C)C + [H] | 102.0 |
| acetamido | CC(=O)NCC(C)N | [CH2]C(N)CNC(C)=O + [H] | 102.1 |
| fluoro | CC(N)CF | [CH2]C(N)CF + [H] | 102.1 |
| mercapto | CC(N)CS | [CH2]C(N)CS + [H] | 102.2 |
| acetoxy | CC(=O)OCC(C)N | [CH2]C(N)COC(C)=O + [H] | 102.5 |
| phenyl | CC(N)Cc1ccccc1 | [CH2]C(N)Cc1ccccc1 + [H] | 102.6 |

| substituent | molecule | product | bond dissociation enthalpy (kcal/mol) |
| --- | --- | --- | --- |
| tert-butyl | CC(C)(C)CNc1cccc(CO)c1 | CC(C)(C)C[N]c1cccc(CO)c1 + [H] | 87.0 |
| H | CNc1cccc(CO)c1 | C[N]c1cccc(CO)c1 + [H] | 88.6 |
| cyclopropyl | OCc1cccc(NCC2CC2)c1 | OCc1cccc([N]CC2CC2)c1 + [H] | 89.3 |
| methoxy | COCNc1cccc(CO)c1 | COC[N]c1cccc(CO)c1 + [H] | 90.4 |
| acetyl | CC(=O)CNc1cccc(CO)c1 | CC(=O)C[N]c1cccc(CO)c1 + [H] | 90.8 |
| formyl | O=CCNc1cccc(CO)c1 | O=CC[N]c1cccc(CO)c1 + [H] | 91.2 |
| carboxy | O=C(O)CNc1cccc(CO)c1 | O=C(O)C[N]c1cccc(CO)c1 + [H] | 91.8 |
| bromo | OCc1cccc(NCBr)c1 | OCc1cccc([N]CBr)c1 + [H] | 92.3 |
'''
Back to the piece.

Conducting well focused Medicine Use Reviews can allow pharmacists to help people use prescribed opioid and other analgesics effectively and safely (Youssef, 2010).


Other interventions that community pharmacists can provide for patients with pain include:

  • Lifestyle advice, including diet and exercise, and supported self management of pain.
  • Improving protection against potentially harmful over-use of common analgesics such as paracetamol and NSAIDs available over the counter
  • Informing public understanding of what types of pain should be either accepted and ‘worked through’, or referred to GPs and/or specialists;
  • Opening the way to an extended use of assessment instruments to identify persistent pain risks, and cases; and
  • Signposting psychological and other care providers, or facilitating patient use of relevant computer based services. 


Community and other pharmacists should in addition work in collaboration with local GP surgeries to provide better pain management. Specialised independent pharmacist prescribers, who can issue prescriptions, can run regular pain clinics and in some instances assume a direct case management role. This reduces GP workload and extends patient choice in ways that should also reduce pressures in hospital based services, especially if good working links with the other community based teams are developed.

In Scotland, the Royal Pharmaceutical Society has been working with the Scottish Government and the charity Pain Association Scotland to produce a booklet helping healthcare professionals to enable patients to self-manage chronic pain.


TOP TIPS: Questions for patients taking pain killers
Do you obtain adequate pain relief to allow you to function 'normally'?
Do you experience any side effects?
Have you taken more doses than prescribed?
During the past month have you often felt subdued, depressed, or hopeless?


Screen for risk factors for running into problems with prescription opioids

Patient factors

  • Depression, anxiety and other common mental health diagnoses
  • Previous history of alcohol or substance misuse
  • Previous history of opioid misuse

Drug factors

  • High doses (doses greater than oral morphine equivalent 120 mg/day)
  • Multiple opioids
  • Multiple formulations of opioids
  • More potent opioids
  • Concurrent benzodiazepines/sedative drugs


Further Reading

  • General Medical Council. Good practice in prescribing and managing medicines and devices (2013)
  • General Pharmaceutical Council. Standards for pharmacy professionals. 2017 
  • Gill J, Davies J, Taylor D, Knaggs R. LESS PAIN. The results of a community pharmacy pilot pain service evaluation. UCL School of Pharmacy and UKCPA.  2013
  • Gill J, Taylor D, Knaggs R. Relieving Persistent Pain, Improving Health Outcomes. UCL School of Pharmacy and UKCPA. 2012
  • National Patient Safety Agency. Rapid Response Report RRR05 Reducing dosing errors with opioid medicines. 2008 
  • Royal Pharmaceutical Society.Professional Standards
  • Youssef S. Better MURs for Patients with Chronic Pain. The Pharmaceutical Journal 2010; 284: 587-589.